== Task ==
Write out the material below again, unchanged.

== Data ==
Relaxed crystal structures (calculated, ±0.05 eV/atom)

AlH6ClO4
Space group C2/c (No. 15), 48 atoms in the conventional cell
Cell: a = 8.734 Å, b = 13.228 Å, c = 5.131 Å, β = 124.39 °
Al ×4 at 0.5000 0.5501 0.7500
H ×8 at 0.2486 0.9243 0.8400
H ×8 at 0.2332 0.6496 0.7048
H ×8 at 0.4100 0.7152 0.8932
Cl ×4 at 0.5000 0.8353 0.2500
O ×8 at 0.1390 0.9606 0.6833
O ×8 at 0.3505 0.6632 0.7303
Volume 122.3 Å³ per formula unit, formation energy -1.600 eV/atom

AlH12Cl3O6
Space group R-3c (No. 167), 132 atoms in the conventional cell
Cell: a = 11.780 Å, c = 11.961 Å
Al ×6 at 0.0000 0.0000 0.5000
H ×36 at 0.8694 0.5316 0.4210
H ×36 at 0.7389 0.5174 0.4763
Cl ×18 at 0.3997 0.0664 0.5833
O ×36 at 0.7734 0.4777 0.4239
Volume 239.6 Å³ per formula unit, formation energy -1.348 eV/atom

AlRuH20Cl6O10
Space group P2_1/c (No. 14), 76 atoms in the conventional cell
Cell: a = 6.975 Å, b = 11.423 Å, c = 12.235 Å, β = 121.68 °
Al ×2 at 0.5000 0.5000 0.0000
H ×4 at 0.2636 0.8596 0.3170
H ×4 at 0.5375 0.3320 0.3882
H ×4 at 0.1958 0.1651 0.7013
H ×4 at 0.6724 0.8044 0.6025
H ×4 at 0.7312 0.5496 0.8984
H ×4 at 0.8492 0.9053 0.6826
H ×4 at 0.6419 0.6133 0.5880
H ×4 at 0.5291 0.0365 0.3036
H ×4 at 0.0790 0.2875 0.0608
H ×4 at 0.1558 0.8703 0.4033
Ru ×2 at 0.0000 0.0000 0.0000
Cl ×4 at 0.1267 0.5639 0.3652
Cl ×4 at 0.8399 0.1727 0.8738
Cl ×4 at 0.6615 0.6054 0.3775
O ×4 at 0.6176 0.8243 0.1332
O ×4 at 0.2964 0.6194 0.9028
O ×4 at 0.2832 0.1137 0.4016
O ×4 at 0.9067 0.6434 0.8892
O ×4 at 0.3862 0.5042 0.1091
Volume 414.8 Å³ per formula unit, formation energy -1.218 eV/atom

K2HgAlCl6
Space group Fm-3m (No. 225), 40 atoms in the conventional cell
Cell: a = 10.232 Å
K ×8 at 0.7500 0.7500 0.7500
Al ×4 at 0.0000 0.5000 0.5000
Hg ×4 at 0.5000 0.0000 0.0000
Cl ×24 at 0.7266 0.0000 0.5000
Volume 267.8 Å³ per formula unit, formation energy -1.632 eV/atom
Same arrangement of atoms: Sr2SmBiO6, Cs2LiMoBr6, Rb2AgCoF6, K2HgAsCl6

* * *

Crystal structures (computed, from a machine-learned potential, ±0.05 eV/atom)

K2MnH8S2O12
Space group C2/c (No. 15), 200 atoms in the conventional cell
Cell: a = 22.151 Å, b = 9.480 Å, c = 12.033 Å, β = 117.79 °
K ×8 at 0.3804 0.0156 0.7989; neighbours 9 O at 2.68–3.27 Å
K ×8 at 0.3711 0.4914 0.7915; neighbours 10 O at 2.74–3.30 Å
Mn ×4 at 0.0000 0.2489 0.7500; neighbours 6 O at 2.11–2.19 Å
Mn ×4 at 0.2500 0.2500 0.5000; neighbours 6 O at 2.16–2.18 Å
H ×8 at 0.3053 0.0084 0.4756; neighbours 1 O at 0.98 Å
H ×8 at 0.3667 0.1099 0.5351; neighbours 1 O at 0.98 Å
H ×8 at 0.3052 0.5028 0.4791; neighbours 1 O at 0.98 Å
H ×8 at 0.3648 0.3949 0.5297; neighbours 1 O at 0.98 Å
H ×8 at 0.4803 0.0383 0.6749; neighbours 1 O at 0.98 Å
H ×8 at 0.4808 0.4615 0.6747; neighbours 1 O at 0.98 Å
H ×8 at 0.3607 0.7286 0.5419; neighbours 1 O at 0.98 Å
H ×8 at 0.3589 0.7582 0.6679; neighbours 1 O at 0.98 Å
S ×8 at 0.0230 0.7532 0.9803; neighbours 4 O at 1.46–1.48 Å
S ×8 at 0.2600 0.2401 0.7965; neighbours 4 O at 1.47 Å
O ×8 at 0.0560 0.6243 0.9637; neighbours 1 S at 1.48 Å, 1 K at 2.86 Å
O ×8 at 0.4410 0.3797 0.5319; neighbours 1 S at 1.48 Å, 1 K at 2.84 Å
O ×8 at 0.2999 0.6604 0.3996; neighbours 1 S at 1.48 Å, 1 K at 2.86 Å
O ×8 at 0.2732 0.9059 0.3432; neighbours 1 S at 1.47 Å, 2 K at 2.77–2.99 Å
O ×8 at 0.0310 0.2493 0.6088; neighbours 1 S at 1.47 Å, 1 Mn at 2.11 Å, 2 K at 3.07–3.11 Å
O ×8 at 0.4515 0.2573 0.8863; neighbours 1 S at 1.46 Å, 2 K at 2.70–2.74 Å
O ×8 at 0.2834 0.2566 0.7000; neighbours 1 S at 1.48 Å, 1 Mn at 2.16 Å, 2 K at 2.82–2.98 Å

== Answer ==
Relaxed crystal structures (calculated, ±0.05 eV/atom)

AlH6ClO4
Space group C2/c (No. 15), 48 atoms in the conventional cell
Cell: a = 8.734 Å, b = 13.228 Å, c = 5.131 Å, β = 124.39 °
Al ×4 at 0.5000 0.5501 0.7500
H ×8 at 0.2486 0.9243 0.8400
H ×8 at 0.2332 0.6496 0.7048
H ×8 at 0.4100 0.7152 0.8932
Cl ×4 at 0.5000 0.8353 0.2500
O ×8 at 0.1390 0.9606 0.6833
O ×8 at 0.3505 0.6632 0.7303
Volume 122.3 Å³ per formula unit, formation energy -1.600 eV/atom

AlH12Cl3O6
Space group R-3c (No. 167), 132 atoms in the conventional cell
Cell: a = 11.780 Å, c = 11.961 Å
Al ×6 at 0.0000 0.0000 0.5000
H ×36 at 0.8694 0.5316 0.4210
H ×36 at 0.7389 0.5174 0.4763
Cl ×18 at 0.3997 0.0664 0.5833
O ×36 at 0.7734 0.4777 0.4239
Volume 239.6 Å³ per formula unit, formation energy -1.348 eV/atom

AlRuH20Cl6O10
Space group P2_1/c (No. 14), 76 atoms in the conventional cell
Cell: a = 6.975 Å, b = 11.423 Å, c = 12.235 Å, β = 121.68 °
Al ×2 at 0.5000 0.5000 0.0000
H ×4 at 0.2636 0.8596 0.3170
H ×4 at 0.5375 0.3320 0.3882
H ×4 at 0.1958 0.1651 0.7013
H ×4 at 0.6724 0.8044 0.6025
H ×4 at 0.7312 0.5496 0.8984
H ×4 at 0.8492 0.9053 0.6826
H ×4 at 0.6419 0.6133 0.5880
H ×4 at 0.5291 0.0365 0.3036
H ×4 at 0.0790 0.2875 0.0608
H ×4 at 0.1558 0.8703 0.4033
Ru ×2 at 0.0000 0.0000 0.0000
Cl ×4 at 0.1267 0.5639 0.3652
Cl ×4 at 0.8399 0.1727 0.8738
Cl ×4 at 0.6615 0.6054 0.3775
O ×4 at 0.6176 0.8243 0.1332
O ×4 at 0.2964 0.6194 0.9028
O ×4 at 0.2832 0.1137 0.4016
O ×4 at 0.9067 0.6434 0.8892
O ×4 at 0.3862 0.5042 0.1091
Volume 414.8 Å³ per formula unit, formation energy -1.218 eV/atom

K2HgAlCl6
Space group Fm-3m (No. 225), 40 atoms in the conventional cell
Cell: a = 10.232 Å
K ×8 at 0.7500 0.7500 0.7500
Al ×4 at 0.0000 0.5000 0.5000
Hg ×4 at 0.5000 0.0000 0.0000
Cl ×24 at 0.7266 0.0000 0.5000
Volume 267.8 Å³ per formula unit, formation energy -1.632 eV/atom
Same arrangement of atoms: Sr2SmBiO6, Cs2LiMoBr6, Rb2AgCoF6, K2HgAsCl6

* * *

Crystal structures (computed, from a machine-learned potential, ±0.05 eV/atom)

K2MnH8S2O12
Space group C2/c (No. 15), 200 atoms in the conventional cell
Cell: a = 22.151 Å, b = 9.480 Å, c = 12.033 Å, β = 117.79 °
K ×8 at 0.3804 0.0156 0.7989; neighbours 9 O at 2.68–3.27 Å
K ×8 at 0.3711 0.4914 0.7915; neighbours 10 O at 2.74–3.30 Å
Mn ×4 at 0.0000 0.2489 0.7500; neighbours 6 O at 2.11–2.19 Å
Mn ×4 at 0.2500 0.2500 0.5000; neighbours 6 O at 2.16–2.18 Å
H ×8 at 0.3053 0.0084 0.4756; neighbours 1 O at 0.98 Å
H ×8 at 0.3667 0.1099 0.5351; neighbours 1 O at 0.98 Å
H ×8 at 0.3052 0.5028 0.4791; neighbours 1 O at 0.98 Å
H ×8 at 0.3648 0.3949 0.5297; neighbours 1 O at 0.98 Å
H ×8 at 0.4803 0.0383 0.6749; neighbours 1 O at 0.98 Å
H ×8 at 0.4808 0.4615 0.6747; neighbours 1 O at 0.98 Å
H ×8 at 0.3607 0.7286 0.5419; neighbours 1 O at 0.98 Å
H ×8 at 0.3589 0.7582 0.6679; neighbours 1 O at 0.98 Å
S ×8 at 0.0230 0.7532 0.9803; neighbours 4 O at 1.46–1.48 Å
S ×8 at 0.2600 0.2401 0.7965; neighbours 4 O at 1.47 Å
O ×8 at 0.0560 0.6243 0.9637; neighbours 1 S at 1.48 Å, 1 K at 2.86 Å
O ×8 at 0.4410 0.3797 0.5319; neighbours 1 S at 1.48 Å, 1 K at 2.84 Å
O ×8 at 0.2999 0.6604 0.3996; neighbours 1 S at 1.48 Å, 1 K at 2.86 Å
O ×8 at 0.2732 0.9059 0.3432; neighbours 1 S at 1.47 Å, 2 K at 2.77–2.99 Å
O ×8 at 0.0310 0.2493 0.6088; neighbours 1 S at 1.47 Å, 1 Mn at 2.11 Å, 2 K at 3.07–3.11 Å
O ×8 at 0.4515 0.2573 0.8863; neighbours 1 S at 1.46 Å, 2 K at 2.70–2.74 Å
O ×8 at 0.2834 0.2566 0.7000; neighbours 1 S at 1.48 Å, 1 Mn at 2.16 Å, 2 K at 2.82–2.98 Å